~~~
## Relaxed crystal structures (computed, ±0.05 eV per atom)

### Hf2RuIr
Space group I4/mmm (No. 139), 8 atoms in the conventional cell
Cell: a = 4.472 Å, c = 6.756 Å
Hf ×4 at 0.0000 0.5000 0.2500; neighbours 4 Ru at 2.80 Å, 4 Ir at 2.80 Å, 6 Hf at 3.16–3.38 Å
Ir ×2 at 0.0000 0.0000 0.5000; neighbours 8 Hf at 2.80 Å, 6 Ru at 3.16–3.38 Å
Ru ×2 at 0.0000 0.0000 0.0000; neighbours 8 Hf at 2.80 Å, 6 Ir at 3.16–3.38 Å
Volume 67.5 Å³ per formula unit, formation energy -3.47 eV per formula unit
Same arrangement of atoms: MgTaRh2, MgMnPd2, Nb2TcRh, ScTiRh2

### Na9Ca4Ta2P9O36
Space group P1 (No. 1), 360 atoms in the conventional cell
Cell: a = 8.985 Å, b = 22.456 Å, c = 23.686 Å, α = 89.60 °, β = 79.13 °, γ = 88.78 °
Na: neighbours 5 to 8 O at 2.18–3.05 Å
Ca: neighbours 6 to 8 O at 2.17–2.98 Å
Ta: neighbours 6 O at 1.88–2.06 Å
P: neighbours 4 O at 1.49–1.62 Å
O: neighbours 1 P at 1.49–1.62 Å, 0 to 2 Ca at 2.17–2.98 Å, 0 to 4 Na at 2.18–3.05 Å, 0 to 1 Ta at 1.88–2.06 Å
Volume 782.0 Å³ per formula unit, formation energy -168.35 eV per formula unit

### LiCu6OF11
Space group P1 (No. 1), 19 atoms in the conventional cell
Cell: a = 4.668 Å, b = 5.194 Å, c = 9.129 Å, α = 94.97 °, β = 91.81 °, γ = 95.91 °
Li ×1 at 0.5236 0.4026 0.8548; neighbours 5 F at 1.83–2.05 Å
Cu ×1 at 0.0071 0.0184 0.9820; neighbours 4 F at 1.87–1.93 Å
Cu ×1 at 0.4973 0.5981 0.1397; neighbours 1 O at 1.85 Å, 4 F at 1.93–2.20 Å
Cu ×1 at 0.9747 0.6212 0.3420; neighbours 1 O at 1.86 Å, 3 F at 1.90–1.96 Å
Cu ×1 at 0.4915 0.1442 0.3349; neighbours 1 O at 1.85 Å, 4 F at 1.92–2.29 Å
Cu ×1 at 0.5349 0.8641 0.6471; neighbours 5 F at 1.88–2.35 Å
Cu ×1 at 0.0339 0.3532 0.6445; neighbours 6 F at 1.88–2.33 Å
O ×1 at 0.7165 0.3767 0.2322; neighbours 3 Cu at 1.85 Å
F ×1 at 0.2361 0.8565 0.1141; neighbours 2 Cu at 1.89–1.93 Å
F ×1 at 0.7328 0.8705 0.2655; neighbours 3 Cu at 1.96–1.98 Å
F ×1 at 0.2795 0.3266 0.0113; neighbours 1 Li at 1.90 Å, 2 Cu at 1.93 Å
F ×1 at 0.2660 0.8772 0.4269; neighbours 3 Cu at 1.90–2.35 Å
F ×1 at 0.2222 0.3784 0.4123; neighbours 3 Cu at 1.93–2.33 Å
F ×1 at 0.7887 0.6086 0.5907; neighbours 2 Cu at 1.92 Å
F ×1 at 0.7631 0.1018 0.5437; neighbours 3 Cu at 1.88–2.29 Å
F ×1 at 0.3001 0.6175 0.7430; neighbours 2 Cu at 1.89 Å, 1 Li at 1.93 Å
F ×1 at 0.7412 0.7178 0.9508; neighbours 2 Cu at 1.89–2.20 Å, 1 Li at 1.96 Å
F ×1 at 0.2951 0.1239 0.7115; neighbours 2 Cu at 1.91 Å, 1 Li at 2.05 Å
F ×1 at 0.8041 0.1802 0.8422; neighbours 1 Li at 1.83 Å, 2 Cu at 1.87–2.33 Å
Volume 219.2 Å³ per formula unit, formation energy -34.64 eV per formula unit


Relaxed crystal structures (computed, ±5 kJ/mol per atom)

KNa2CoF6
Space group Fm-3m (No. 225), 40 atoms in the conventional cell
Cell: a = 8.430 Å
K ×4 at 0.5000 0.5000 0.5000
Na ×8 at 0.2500 0.2500 0.2500
Co ×4 at 0.5000 0.5000 0.0000
F ×24 at 0.5000 0.5000 0.2161
Volume 149.8 Å³ per formula unit, formation energy -2428 kJ/mol

Ba4Sm7BSi12N27
Space group P-6 (No. 174), 51 atoms in the conventional cell
Cell: a = 12.109 Å, c = 5.404 Å
Ba ×3 at 0.2549 0.1539 0.0000
Ba ×1 at 0.6667 0.3333 0.0000
Sm ×3 at 0.1146 0.6922 0.5000
Sm ×3 at 0.0099 0.3737 0.5000
Sm ×1 at 0.3333 0.6667 0.0000
Si ×3 at 0.8277 0.4682 0.5000
Si ×3 at 0.0925 0.9309 0.5000
Si ×3 at 0.0120 0.5412 0.0000
Si ×3 at 0.2123 0.8549 0.0000
B ×1 at 0.3333 0.6667 0.5000
N ×6 at 0.4597 0.3891 0.7438
N ×3 at 0.5815 0.6256 0.0000
N ×3 at 0.5208 0.2137 0.5000
N ×3 at 0.2055 0.5545 0.5000
N ×3 at 0.5357 0.8454 0.0000
N ×6 at 0.7309 0.8429 0.7393
N ×3 at 0.9081 0.0684 0.5000
~~~

Write out the line further up that has "0.7412 0.7178".

F ×1 at 0.7412 0.7178 0.9508; neighbours 2 Cu at 1.89–2.20 Å, 1 Li at 1.96 Å